Starting at the line with "0.2642", write out the rest of the lines below.

'''
Relaxed crystal structures (computed, ±3 kJ/mol per atom)

### Rb2FeI4
Space group P2_1 (No. 4), 14 atoms in the conventional cell
Cell: a = 7.741 Å, b = 8.126 Å, c = 10.009 Å, β = 109.22 °
Rb ×2 at 0.7067 0.7226 0.0452
Rb ×2 at 0.7784 0.7195 0.5770
Fe ×2 at 0.2891 0.7512 0.2078
I ×2 at 0.1141 0.7747 0.9329
I ×2 at 0.0842 0.7659 0.3712
I ×2 at 0.4929 0.4833 0.2642
I ×2 at 0.4660 0.4916 0.7236
Volume 297.2 Å³ per formula unit, formation energy -785 kJ/mol

### Tb7FeI12
Space group R-3 (No. 148), 60 atoms in the conventional cell
Cell: a = 15.295 Å, c = 10.558 Å
Tb ×3 at 0.0000 0.0000 0.5000
Tb ×18 at 0.0439 0.1579 0.8588
Fe ×3 at 0.0000 0.0000 0.0000
I ×18 at 0.8673 0.0518 0.6612
I ×18 at 0.9035 0.6498 0.3288
Volume 713.0 Å³ per formula unit, formation energy -2619 kJ/mol
'''

I ×2 at 0.4929 0.4833 0.2642
I ×2 at 0.4660 0.4916 0.7236
Volume 297.2 Å³ per formula unit, formation energy -785 kJ/mol

### Tb7FeI12
Space group R-3 (No. 148), 60 atoms in the conventional cell
Cell: a = 15.295 Å, c = 10.558 Å
Tb ×3 at 0.0000 0.0000 0.5000
Tb ×18 at 0.0439 0.1579 0.8588
Fe ×3 at 0.0000 0.0000 0.0000
I ×18 at 0.8673 0.0518 0.6612
I ×18 at 0.9035 0.6498 0.3288
Volume 713.0 Å³ per formula unit, formation energy -2619 kJ/mol